🔳About Lies🔳

The day before yesterday or yesterday(?)...I'm afraid I can't confirm this. I am afraid that I have not been able to confirm this, but am I right in thinking that Dr. Uchida's rebuttal to my record, that his prediction was wrong, was picked up by the news media by a stalker? Thank you for your opinion. I will proceed with this process.

It would be the following

Here is a message from Dr. Zu Uchida.

Good morning. Today I will be giving a lecture at "Kitakinki University for Working People" in Fukuchiyama. I will talk about the future of Japan and the world. There are not many people who predict the future. Especially among academics, there are not many. I try to be as specific as possible in my predictions.

[When a forecast is off, you can check what data you want to overlook, what you overestimated and what you underestimated. This helps me understand my thinking "habits. Another benefit is that I take the news more seriously when I am predicting what is going to happen.

As it turns out, without knowing your reaction to it, we deleted the records that were the subject of this text yesterday.
(Time. I would like to end this for today. I would like to continue tomorrow, so please bear with me.

I would like to thank all of you again for the above information. As is often the case, it is thanks to all of you that we were able to avoid being at a loss for information, as we had no idea what was going on. Thank you from the bottom of my heart.)

I made it known. The next day I updated the doctor's message. The stalker picked up on it and reported it.
I see that this is how it became an issue. Again, thank you for your input and passing on the information.

Directly, the phrase "if the teacher's [prediction is off]" may have been problematic in the eyes of the stalker. What is the position of a stalker in your mind...I can only imagine, but it may be a trustworthy reporter. I too think that if a "prediction was missed" in a trustworthy frame of mind, and a questionable word comes up, we should first respect it. At least, I could not even confirm the statement from you that you did not mean to update the information in that way. There may be an aspect that the stalker's intention and the teacher's intention overlap, which makes it more persuasive.

To be honest, as for me, I am the one who has been pointing out the stalker's falsehoods until I am exhausted every day, and I am also a party to that semi-permanent rumor that will never go away. And it is the actual teacher's material, at least unprocessed, that was the problem, and the problem was over the judgment. In light of the reality that the record is kicked to the curb by this one article, I no longer feel "what can I do" about the value of the facts. Justice for all...is the thought.

But I also have a past of actions that don't seem to me, or (if the context is even appropriate) that I can't help but feel uneasy about.

Most importantly, I am in a place where I cannot see the situation and cannot make my own decisions even if I wanted to. I am doing this with the thought that I have no choice but to trust you all. I have not led a life that I can be proud of in the first place.

Dr. Uchida's message [in case the prediction is wrong]...there may be a slight misunderstanding about this. Because it is not so out of line with my perception (unlike usual, I feel so grateful to be able to see (a part of) the subject).

In the sentence in question, [This is more of a "thought and practice" selection. I have prefaced this with the following. It might have been different if you looked at the details letter by letter, but I think this was mostly true. In other words, I chose this sentence for a different purpose than usual. If there is still a record of it in the public information section of Stalker, you can see it for yourselves (I have deleted mine).

My preface was also not well worded and not well explained, considering this situation. As I mentioned in another article with the same preface, the article in question is one that I was thinking of moving out of this "New Nazism" text later on. By "thought and practice," we mean that we took it as an example of the "doublespeak" that we repeatedly refer to. Some of you may be wondering if our explanation here is not far from the issue of the truth of the "hinted at" form. I would like to discuss that later, as it is a topic that will be relevant in the future.

To return to the topic at hand, the purpose of this text is different from the usual "this text is about the riot. The context of the discussion so far in this paper has been that "[t]his is not a 'normal war,' but a 'mythical war' in which humans are fighting demons," which is talking about a disturbance scenario. But the text in question has retreated from such a standard. And, as usual, we have removed it without even knowing that it has become an issue among those who have seen the primary source. For one thing, it was not the usual OK, although it was reviewed and checked each time by someone who has known about the disturbance for a long time. I took that as "review required" and rechecked it myself. As a result, I removed it. I had previously scored a text on the same theme, "Thought and Practice," but in that case, the references and intentions to the tumult were multi-layered and colorful and clear, even though the "thematic center of gravity" was different. However, we judged that the text in this case was thin on references to the uproar. I think this was also confusing, where it needed more explanation. I think it was only natural for the professor to issue that message. I am very sorry for the lack of consideration in making this known. I am truly sorry that we have caused you to have a sense of disbelief as well.


●This case also raises the issue of what will happen if [predictions are off] are issued in the future. I think it is possible that every time I make the "text of the disturbance" known, the message of "lie," "fake," "bullshit," or "not good enough" will be presented by the teacher. No, in fact, I have seen it presented several times in the record of this publicity. I cannot confirm this, but the fact that it has now been fixed as an issue means that the stalker has not addressed it before.... It has been picked up twice(?) most recently. Can I see that it has been picked up and has emerged as an issue once again...

Let me tell you why I noticed it. I put up a text regarding the teacher's recent uproar, which has become a daily routine for me of late. When I got home in the morning, I checked my social networking sites and saw that the word "good" (?) had been typed on the teacher's account. I had some thoughts about it, but I went straight to bed. I had some thoughts about it, but I went to bed.

This has also become a regular occurrence recently, but when I woke up and checked the social networking site, I found a state of affairs that was not there in the morning, a commotion that appeared to be a stalker's counter being struck and his shape being reversed. When we checked the doctor's message later, we found that the message "I can work" had been typed in a series of posts after "I'm good".

(We have just had a quick check of your account and were unable to find the post in question. If requested, I have a record of it, and I think I can present it to you, but I apologize for my clumsy attempts.)

In retrospect, I am sure that this was the first time that the word "lie" was raised as a problem.
I confess to my own recollection that the same word had been presented to me by the professor even before that.
I confess to my own recollection that similar words had been presented to me by the teacher before that time, and the reason why I did not go through with it is because it had happened in the past. In fact, it would not be an exaggeration to say that it is an event that has happened every time it has been known. To be honest, I was not without hesitation as to whether it would be better for us to collect. From the standpoint of fairness, I think it would be recommended. However, it is something that has been going on continuously, changing form and expression during the uproar, and I really didn't want to touch it if possible.

We have made this known in the past, but would like to reintroduce it here.

What follows is simulation data that someone left in the page.
=====
# Relaxed crystal structure (calculated, machine-learned potential, ±3 kJ/mol per atom)

Ca3GeO
Space group Pm-3m (No. 221), 5 atoms in the conventional cell
Cell: a = 4.701 Å
Ca ×3 at 0.5000 0.5000 0.0000; neighbours 2 O at 2.35 Å, 4 Ge at 3.32 Å
Ge ×1 at 0.0000 0.0000 0.0000; neighbours 12 Ca at 3.32 Å
O ×1 at 0.5000 0.5000 0.5000; neighbours 6 Ca at 2.35 Å
Volume 103.9 Å³ per formula unit, formation energy -823 kJ/mol


# Relaxed crystal structures (±0.05 eV per atom)

### TaCo2Zn
Space group Fm-3m (No. 225), 16 atoms in the conventional cell
Cell: a = 5.894 Å
Ta ×4 at 0.0000 0.5000 0.5000
Zn ×4 at 0.0000 0.5000 0.0000
Co ×8 at 0.7500 0.7500 0.2500
Volume 51.2 Å³ per formula unit, formation energy -1.05 eV per formula unit

---

### Sr2MgGaSbO6
Space group P1 (No. 1), 11 atoms in the conventional cell
Cell: a = 5.915 Å, b = 5.936 Å, c = 6.039 Å, α = 115.46 °, β = 102.65 °, γ = 102.46 °
Sr ×1 at 0.6957 0.1756 0.3704
Sr ×1 at 0.4773 0.7763 0.6344
Mg ×1 at 0.9583 0.5899 0.1760
Ga ×1 at 0.1068 0.0501 0.1435
Sb ×1 at 0.4413 0.3926 0.9372
O ×1 at 0.1002 0.3864 0.3271
O ×1 at 0.2640 0.9080 0.3243
O ×1 at 0.7011 0.2742 0.8224
O ×1 at 0.7871 0.8200 0.0173
O ×1 at 0.6622 0.5677 0.3032
O ×1 at 0.3061 0.0592 0.9442
Volume 174.9 Å³ per formula unit, formation energy -28.00 eV per formula unit

---

### CrP4
Space group C2/c (No. 15), 20 atoms in the conventional cell
Cell: a = 5.178 Å, b = 10.719 Å, c = 5.702 Å, β = 110.42 °
Cr ×4 at 0.5000 0.4395 0.7500
P ×8 at 0.2260 0.2807 0.8095
P ×8 at 0.7264 0.0898 0.8224
Volume 74.2 Å³ per formula unit, formation energy -1.73 eV per formula unit

---

### Sr3CoLa2Fe4O15
Space group R-3m (No. 166), 75 atoms in the conventional cell
Cell: a = 5.422 Å, c = 33.170 Å
Sr ×3 at 0.3333 0.6667 0.1667
Sr ×6 at 0.0000 0.0000 0.3014
La ×6 at 0.0000 0.0000 0.0980
Fe ×6 at 0.3333 0.6667 0.0652
Fe ×6 at 0.6667 0.3333 0.1332
Co ×3 at 0.0000 0.0000 0.0000
O ×9 at 0.8333 0.6667 0.1667
O ×18 at 0.5054 0.0107 0.2991
O ×18 at 0.1660 0.3320 0.2329
Volume 281.5 Å³ per formula unit, formation energy -60.83 eV per formula unit

---

### Li5V6O5F19
Space group P1 (No. 1), 35 atoms in the conventional cell
Cell: a = 4.650 Å, b = 5.512 Å, c = 15.804 Å, α = 94.46 °, β = 93.50 °, γ = 91.12 °
Li ×1 at 0.5037 0.5303 0.5003
Li ×1 at 0.0723 0.1251 0.8223
Li ×1 at 0.9913 0.6538 0.1366
Li ×1 at 0.0413 0.0032 0.5133
Li ×1 at 0.9643 0.6204 0.8444
V ×1 at 0.4656 0.4308 0.9979
V ×1 at 0.0367 0.7299 0.3499
V ×1 at 0.9362 0.9611 0.9961
V ×1 at 0.5267 0.8889 0.6719
V ×1 at 0.5294 0.1848 0.3345
V ×1 at 0.0175 0.3901 0.6519
O ×1 at 0.3264 0.1038 0.7071
O ×1 at 0.2433 0.9704 0.3846
O ×1 at 0.7266 0.9608 0.3046
O ×1 at 0.7181 0.1558 0.9559
O ×1 at 0.7902 0.5775 0.6153
F ×1 at 0.2223 0.1966 0.0440
F ×1 at 0.2743 0.4785 0.3899
F ×1 at 0.7468 0.4481 0.3070
F ×1 at 0.3444 0.8150 0.5608
F ×1 at 0.1560 0.8982 0.8982
F ×1 at 0.1606 0.6756 0.2434
F ×1 at 0.8293 0.7320 0.4493
F ×1 at 0.6903 0.4553 0.0977
F ×1 at 0.7990 0.8621 0.7636
F ×1 at 0.2146 0.6905 0.0405
F ×1 at 0.8149 0.0795 0.6159
F ×1 at 0.8833 0.3617 0.7608
F ×1 at 0.2360 0.3970 0.8934
F ×1 at 0.8128 0.9324 0.1026
F ×1 at 0.2346 0.3114 0.5570
F ×1 at 0.6861 0.2349 0.4438
F ×1 at 0.2823 0.1961 0.2494
F ×1 at 0.3128 0.6107 0.7063
F ×1 at 0.7191 0.6620 0.9478
Volume 403.0 Å³ per formula unit, formation energy -102.85 eV per formula unit

---

### Fe3C
Space group P6_322 (No. 182), 8 atoms in the conventional cell
Cell: a = 4.653 Å, c = 4.327 Å
Fe ×6 at 0.0000 0.6806 0.5000
C ×2 at 0.6667 0.3333 0.7500
=====
-- end --

0From my article "Doubts -Reposted Version-".

(This is the process of intensified attacks on me by teachers on TV, texts, etc., and the criticisms that come in.)

In the case of the Gestapo (Nazi secret police), it was almost always neighbor snitching on neighbor.

One person's message on that occasion.

【(*Quoted rt "Reading Erich Fromm's "Escape from Freedom" in 158 tweets (1)"

rt "Repressed "hostility" or "jealousy" is not expressed directly, but is expressed under the mask of "moral indignation" or "public indignation" masked as justice or as "conscience" or "duty. The "conscience" is nothing more than the "slave-supervisor" within oneself.")
*[Emotional Education] [Put yourself in the shoes of others creatively]...Empathy was often used as a message for a time, along with the one I am recording, in response to a disturbance. The content of the message was, "Put yourself in my feelings and taste the commotion."]

(cont.) "the true nature of the emotions people shower on those who deviate from the rules or defy them."

〇I will ask you to confirm that the above events are correct to our point of view.

●After the fact-checking, the doctor's signature

〇Three days later, my teacher told me
[There is a movie called Denial about the Holocaust falsehoods. The film is a true story about how historical revisionism takes advantage of the fact that any delusional theory can appear to have a good scholarly basis as long as it is brought into a controversy concerning its correctness or incorrectness. Historical revisionism is "win-win" if you bring it into both sides of the argument. ]

(Continued) [Denial's Japanese title is "Denial and Affirmation". They suddenly brought in "both sides of the argument" and gave the military to the historical revisionists. Did the distributor make up the title without having seen the film, or did they have bad intentions? But this bypassed support of delusional theories by "both sides of the argument" is apparently a common practice of the current Japanese media.

From this point on, the words "hoax" and "lie" begin to appear frequently in Sensei's messages.
(*Addition: Please refer to the section "About Lies" in my article "The Relationship between Dr. Uchida and the Riots, and Recent Messages").

[Ummm. The truth is more and more in the bush, isn't it? But it's been a while since I've seen the name Dario Argento.

〇My message

"Mr. Sato, if there are any misconceptions of facts or differences of opinion, please do not call them "lies" or "falsehoods" in the abstract, but please point them out in concrete terms. I would like you to point out to me specifically what I am not doing well. I have already mentioned my own shortcomings above, but I never imagine that there is not a single mistake here. Please point them out to me.

Our question and the teacher's message are parallel.

〇From my article "◆The relationship between◆ Dr. Uchida and the riots, and his recent message

I can't see it, but my sense so far is that this is the item where stalkers are most likely to raise their counter.

Today, after this post, a soliloquy will be published as "I don't really feel that way at all" (Thanks for the info!). (Thanks for the tip!). I pointed out that this was misinformation because it is important to my written word. It was only recently that I became aware of the publication of this "soliloquy". By then it had caused a huge outcry. I am writing this in advance because I have been interrupted many times during this text by these reactions (and how can it take me so long to continue?).

Audio and video data is by far the strongest on social networking sites, and I am in a weak position anyway. Some of this counter-argument or counter-information may be factual. It may not be good, with no room for excuses. Unfortunately. There are numerous reasons why people lie, and I would appreciate it if you could compare and contrast them with the real world outside the blackboard, without absolutizing them like the information the teacher wrote on the blackboard. (We will eventually produce an English translation version.)

This is a repost of Dr. Uchida's quote
["The Japanese language has been disrupted"]
This is Dr. Uchida's message:
[It was a fundamental principle of Abe's politics that no matter how many lies heaped on lies, he would not be punished, which meant that he "had power". Therefore, the administration should protect her at all costs. Because the LDP administration can never accept the rule that "if you lie, you will be penalized."]

(Who is [Abe]?)

0Understood, this is a repost of Dr. Uchida's.
[She says HR investigates "all claims" and that she "personally" believes "the allegations to be false."]

〇This is a repost from Dr. Uchida

[It was you yourself, Mr. Takaichi, who threatened to "stop the airwaves" with your statement that there should not be a single program that criticizes the Abe administration. I vividly remember those days as the ghost of fascism came out. It was a tirade that twisted the Broadcasting Law, but if there was any, you would say it was a fabrication by your subordinates and put the responsibility on the weak. How despicable!
(Who is [Abe]?)

This is Dr. Uchida's repost
[The master got away with the allegations by repeating false answers 118 times in the Diet. When you let them get away with it and then give them a state funeral, etc., this kind of monster emerges as a result."]

〇It is currently ongoing, but here is another one.
To verbalize, a combination of symbols such as "you are being psychically attacked by me" are going up from the teacher to the account, which is then picked up by the stalker. This alert has been spread on sns and is causing an uproar. It has been over 6 months.

In every such case, I ask the teacher what the message means.
"What does this symbol have to do with me?"
Uchida Sensei's reply is as follows.

・August 31

[Spreading false rumors]

・September 9
"To divide them into friend and foe" and "to ignite the hostility of the people."

・September 5
[Regrets to the point of wanting to get down on their knees]

・September 14
"To the reporters [...].

・September 19
"If there had been, he could have stated clearly that there was."

・September 27
"I gave the wrong impression" and "I had no other intention."

・September 28
"I have no other intention."

・September 29
"I have no other intention."

・September 30
"I have no intention.

・October 18

・October 26

・October 29
[The level of childishness and nonsense on Japanese TV is, I am sorry to say, astonishing]
[It is also childish and vulgar beyond comparison with the BBC, CNN and other western media. The "Bourbon headquarters factory" was imagined and painted by an AI. If one is as good a calligrapher as Kobo-Daishi, it does not matter how good or bad one's brush is. Wiktionary)

What follows is numbers from a calculation that someone left in the text.
Crystal structure (calculated, from a machine-learned potential, ±3 kJ/mol per atom)

CsAuO3
Space group Cm (No. 8), 10 atoms in the conventional cell
Cell: a = 5.967 Å, b = 5.871 Å, c = 4.210 Å, β = 91.38 °
Cs ×2; neighbours 12 O at 2.88–3.10 Å
Au ×2; neighbours 6 O at 2.05–2.19 Å
O ×2; neighbours 2 Au at 2.06–2.19 Å, 4 Cs at 2.88–3.09 Å
O ×4; neighbours 2 Au at 2.05–2.17 Å, 4 Cs at 2.89–3.10 Å
Volume 73.7 Å³ per formula unit, formation energy -15 kJ/mol


Relaxed crystal structures (computed, from a machine-learned potential, ±3 kJ/mol per atom)

### SiBr3
Space group C2/m (No. 12), 16 atoms in the conventional cell
Cell: a = 6.564 Å, b = 11.312 Å, c = 7.414 Å, β = 108.13 °
Si ×4 at 0.0486 0.5000 0.6643; neighbours 3 Br at 2.19 Å, 1 Si at 2.32 Å
Br ×4 at 0.7561 0.5000 0.7477; neighbours 1 Si at 2.19 Å
Br ×8 at 0.2386 0.3409 0.7710; neighbours 1 Si at 2.19 Å
Volume 130.8 Å³ per formula unit, formation energy -334 kJ/mol

---

### Sm5Br11
Space group P2_1/m (No. 11), 64 atoms in the conventional cell
Cell: a = 7.063 Å, b = 36.779 Å, c = 7.578 Å, β = 90.00 °
Sm ×4 at 0.4708 0.4448 0.1639; neighbours 7 Br at 3.00–3.17 Å
Sm ×4 at 0.0191 0.1554 0.2642; neighbours 8 Br at 2.99–3.62 Å
Sm ×2 at 0.0117 0.2500 0.6703; neighbours 8 Br at 2.97–3.16 Å
Sm ×4 at 0.5248 0.6554 0.2357; neighbours 8 Br at 2.99–3.62 Å
Sm ×2 at 0.5182 0.7500 0.8295; neighbours 8 Br at 2.97–3.16 Å
Sm ×4 at 0.0272 0.0551 0.6646; neighbours 7 Br at 3.01–3.16 Å
Br ×4 at 0.3281 0.5830 0.1614; neighbours 3 Sm at 3.02–3.06 Å
Br ×4 at 0.1752 0.5829 0.6604; neighbours 3 Sm at 3.01–3.05 Å
Br ×4 at 0.8171 0.7974 0.0330; neighbours 4 Sm at 3.07–3.14 Å
Br ×4 at 0.6905 0.6053 0.5307; neighbours 4 Sm at 3.10–3.17 Å
Br ×4 at 0.2599 0.4928 0.9025; neighbours 3 Sm at 3.01–3.04 Å
Br ×4 at 0.8638 0.1695 0.6250; neighbours 3 Sm at 2.99–3.16 Å
Br ×4 at 0.8135 0.6052 0.0304; neighbours 4 Sm at 3.10–3.16 Å
Br ×2 at 0.8807 0.2500 0.2984; neighbours 4 Sm at 2.97–3.62 Å
Br ×4 at 0.2402 0.4926 0.4026; neighbours 3 Sm at 3.00–3.05 Å
Br ×4 at 0.3701 0.8306 0.8745; neighbours 3 Sm at 2.99–3.16 Å
Br ×4 at 0.6893 0.7026 0.5326; neighbours 4 Sm at 3.07–3.14 Å
Br ×2 at 0.3869 0.7500 0.2012; neighbours 4 Sm at 2.97–3.62 Å
Volume 492.1 Å³ per formula unit, formation energy -3541 kJ/mol

Relaxed crystal structures (±0.04 eV/atom)

### Sm6Br13
Space group C2/c (No. 15), 76 atoms in the conventional cell
Cell: a = 44.452 Å, b = 7.104 Å, c = 7.562 Å, β = 98.53 °
Sm ×8 at 0.3799 0.7756 0.8488; neighbours 8 Br at 3.00–3.97 Å
Sm ×8 at 0.2041 0.7230 0.6259; neighbours 7 Br at 3.01–3.18 Å
Sm ×8 at 0.4613 0.7663 0.5124; neighbours 8 Br at 2.98–3.33 Å
Br ×8 at 0.4205 0.9386 0.1809; neighbours 4 Sm at 3.09–3.16 Å
Br ×8 at 0.2559 0.9911 0.6004; neighbours 3 Sm at 3.01–3.05 Å
Br ×4 at 0.5000 0.9380 0.2500; neighbours 4 Sm at 3.07–3.11 Å
Br ×8 at 0.1041 0.8971 0.4889; neighbours 3 Sm at 3.00–3.13 Å
Br ×8 at 0.1794 0.0722 0.7822; neighbours 3 Sm at 3.02 Å
Br ×8 at 0.0333 0.1288 0.6124; neighbours 4 Sm at 2.98–3.97 Å
Br ×8 at 0.1618 0.4408 0.3940; neighbours 4 Sm at 3.11–3.18 Å
Volume 590.4 Å³ per formula unit, formation energy -2.302 eV/atom

---

### SrBr3
Space group P2_1/m (No. 11), 8 atoms in the conventional cell
Cell: a = 5.714 Å, b = 4.523 Å, c = 9.555 Å, β = 98.57 °
Sr ×2 at 0.2946 0.2500 0.6792; neighbours 8 Br at 3.11–3.13 Å
Br ×2 at 0.0859 0.7500 0.8505; neighbours 1 Br at 2.83 Å, 2 Sr at 3.13 Å
Br ×2 at 0.2385 0.7500 0.4532; neighbours 4 Sr at 3.11 Å
The text goes on here.

・November 5
[I contributed to this article on "The Massacre of Koreans in the Great Kanto Earthquake"].

(*The "massacre of Koreans" refers to the massacre of many Koreans and communists by government officials and vigilantes who believed false rumors that "Koreans and communists poisoned wells" and "Koreans set fires" during the confusion caused by the 1923 Kanto Earthquake and Great Kanto Earthquake that occurred in Japan.

・November 6
[One of the possibilities]

I would like to ask the basis for this

[Five printings of "The New Prewar Years" have been made, totaling 37,000 copies. Thank you, dear readers, for your support.

・November 13

[It's a scam, a scam].

〇This is a post that we have made known before, but many of you may be seeing it for the first time. We try to record as much as possible from past texts, but this one has been re-recorded this time. If we receive any complaints from you, we will consider removing it.

What follows is a table of results that someone left in the article.
/*
Relaxed crystal structures (calculated, machine-learned potential, ±0.03 eV/atom)

### Os5C15SO15
Space group Pna2_1 (No. 33), 144 atoms in the conventional cell
Cell: a = 18.793 Å, b = 7.539 Å, c = 16.168 Å
Os ×4 at 0.1016 0.9399 0.1597; neighbours 3 C at 1.89–1.93 Å, 1 S at 2.49 Å
Os ×4 at 0.3427 0.4717 0.8991; neighbours 3 C at 1.89–1.92 Å, 1 S at 2.49 Å
Os ×4 at 0.2343 0.9526 0.2496; neighbours 3 C at 1.90 Å, 1 S at 2.43 Å
Os ×4 at 0.1278 0.2160 0.2694; neighbours 3 C at 1.90 Å
Os ×4 at 0.5294 0.5635 0.3134; neighbours 3 C at 1.90 Å, 1 S at 2.43 Å
C ×4 at 0.9990 0.2434 0.8902; neighbours 1 O at 1.14 Å, 1 Os at 1.91 Å
C ×4 at 0.1700 0.3311 0.1769; neighbours 1 O at 1.15 Å, 1 Os at 1.90 Å
C ×4 at 0.7038 0.8486 0.7418; neighbours 1 O at 1.15 Å, 1 Os at 1.90 Å
C ×4 at 0.4690 0.3918 0.3642; neighbours 1 O at 1.14 Å, 1 Os at 1.91 Å
C ×4 at 0.2296 0.3468 0.6508; neighbours 1 O at 1.14 Å, 1 Os at 1.91 Å
C ×4 at 0.3409 0.2857 0.9801; neighbours 1 O at 1.14 Å, 1 Os at 1.92 Å
C ×4 at 0.8441 0.9953 0.5660; neighbours 1 O at 1.14 Å, 1 Os at 1.89 Å
C ×4 at 0.9556 0.6416 0.7637; neighbours 1 O at 1.15 Å, 1 Os at 1.90 Å
C ×4 at 0.4569 0.6343 0.2380; neighbours 1 O at 1.15 Å, 1 Os at 1.90 Å
C ×4 at 0.1764 0.3619 0.3476; neighbours 1 O at 1.15 Å, 1 Os at 1.91 Å
C ×4 at 0.9736 0.9184 0.6195; neighbours 1 O at 1.15 Å, 1 Os at 1.89 Å
C ×4 at 0.6016 0.3803 0.4681; neighbours 1 O at 1.14 Å, 1 Os at 1.89 Å
C ×4 at 0.2997 0.8161 0.3135; neighbours 1 O at 1.14 Å, 1 Os at 1.91 Å
C ×4 at 0.5723 0.7798 0.1081; neighbours 1 O at 1.14 Å, 1 Os at 1.93 Å
C ×4 at 0.2467 0.0583 0.4379; neighbours 1 O at 1.14 Å, 1 Os at 1.91 Å
S ×4 at 0.1345 0.7612 0.2833; neighbours 4 Os at 2.43–2.49 Å
O ×4 at 0.7009 0.8849 0.9624; neighbours 1 C at 1.14 Å
O ×4 at 0.3405 0.1790 0.0303; neighbours 1 C at 1.14 Å
O ×4 at 0.0048 0.5516 0.7580; neighbours 1 C at 1.15 Å
O ×4 at 0.7919 0.7168 0.0917; neighbours 1 C at 1.14 Å
O ×4 at 0.5675 0.7074 0.8969; neighbours 1 C at 1.14 Å
O ×4 at 0.5683 0.2894 0.5096; neighbours 1 C at 1.14 Å
O ×4 at 0.1617 0.2367 0.8537; neighbours 1 C at 1.14 Å
O ×4 at 0.1661 0.7705 0.7379; neighbours 1 C at 1.15 Å
O ×4 at 0.9119 0.8214 0.1948; neighbours 1 C at 1.15 Å
O ×4 at 0.5142 0.1454 0.9346; neighbours 1 C at 1.14 Å
O ×4 at 0.8028 0.5966 0.6230; neighbours 1 C at 1.15 Å
O ×4 at 0.9452 0.4119 0.5804; neighbours 1 C at 1.14 Å
O ×4 at 0.3140 0.5517 0.5085; neighbours 1 C at 1.14 Å
O ×4 at 0.7917 0.5481 0.8912; neighbours 1 C at 1.15 Å
O ×4 at 0.9807 0.1668 0.0948; neighbours 1 C at 1.15 Å
Volume 572.7 Å³ per formula unit, formation energy -0.670 eV/atom

---

### SiO2
Space group Pmmm (No. 47), 192 atoms in the conventional cell
Cell: a = 9.632 Å, b = 20.213 Å, c = 20.276 Å
Si ×4 at 0.5000 0.9225 0.8249; neighbours 4 O at 1.57–1.63 Å
Si ×8 at 0.1640 0.9275 0.6062; neighbours 4 O at 1.60–1.64 Å
Si ×8 at 0.3523 0.8916 0.7108; neighbours 4 O at 1.60–1.64 Å
Si ×8 at 0.6462 0.8125 0.4001; neighbours 4 O at 1.62 Å
Si ×8 at 0.6476 0.7117 0.1077; neighbours 4 O at 1.60–1.64 Å
Si ×4 at 0.5000 0.4256 0.6880; neighbours 4 O at 1.62–1.65 Å
Si ×4 at 0.5000 0.8267 0.9226; neighbours 4 O at 1.57–1.63 Å
Si ×4 at 0.5000 0.3129 0.5740; neighbours 4 O at 1.62–1.65 Å
Si ×8 at 0.6462 0.6006 0.1869; neighbours 4 O at 1.62 Å
Si ×8 at 0.8360 0.3933 0.0723; neighbours 4 O at 1.60–1.64 Å
O ×8 at 0.3617 0.5823 0.7351; neighbours 2 Si at 1.63–1.65 Å
O ×8 at 0.6557 0.6808 0.1815; neighbours 2 Si at 1.62 Å
O ×8 at 0.2354 0.1373 0.5716; neighbours 2 Si at 1.63 Å
*/

This is the message that was presented to me in the early days of the uproar when I pointed out the lies of the doctor. It was a post that shocked me because at the time I was still not used to being lied to openly and the current stance of not hiding the fact that you were lying and telling the story.

Lying is low cost, verifying a lie is high cost. The survival strategy of liars is to take advantage of this asymmetry and keep piling up lies at a rate that verification cannot keep up with. When you survive in this way, a rule of thumb is established that it is right to keep lying, because if you keep lying, ordinary people will give up verifying your lies. Become a habitual liar]

The above is the material for [After making this known, the teacher will scatter words such as "lie," "fake," and "false" in the post].
